Block sender
The text is interrupted here by a table of results:
## Relaxed crystal structures (computed, ±0.05 eV/atom)

TmLuCu2
Space group Fm-3m (No. 225), 16 atoms in the conventional cell
Cell: a = 6.777 Å
Tm ×4 at 0.5000 0.0000 0.0000; neighbours 8 Cu at 2.93 Å, 6 Lu at 3.39 Å
Lu ×4 at 0.0000 0.5000 0.5000; neighbours 8 Cu at 2.93 Å, 6 Tm at 3.39 Å
Cu ×8 at 0.7500 0.2500 0.7500; neighbours 4 Lu at 2.93 Å, 4 Tm at 2.93 Å
Volume 77.8 Å³ per formula unit, formation energy -0.254 eV/atom
Same arrangement of atoms: YbAgHg2, YZn2Cd, GdYCu2

---

Ni5Ga3Ge2
Space group Cmcm (No. 63), 40 atoms in the conventional cell
Cell: a = 3.874 Å, b = 12.013 Å, c = 11.053 Å
Ga ×8 at 0.5000 0.3307 0.4777; neighbours 6 Ni at 2.40–2.59 Å, 4 Ga at 2.78–2.82 Å
Ga ×4 at 0.0000 0.5000 0.5000; neighbours 6 Ni at 2.40–2.44 Å, 2 Ge at 2.80 Å, 4 Ga at 2.82 Å
Ni ×8 at 0.5000 0.1584 0.3677; neighbours 4 Ga at 2.40–2.59 Å, 3 Ge at 2.41–2.69 Å, 4 Ni at 2.52–2.60 Å
Ni ×8 at 0.0000 0.0196 0.3681; neighbours 3 Ge at 2.44–2.63 Å, 4 Ga at 2.44–2.57 Å, 5 Ni at 2.54–2.95 Å
Ni ×4 at 0.5000 0.3384 0.2500; neighbours 4 Ge at 2.44–2.48 Å, 2 Ga at 2.52 Å, 4 Ni at 2.52 Å
Ge ×4 at 0.0000 0.2099 0.2500; neighbours 8 Ni at 2.41–2.63 Å
Ge ×4 at 0.0000 0.4621 0.2500; neighbours 8 Ni at 2.44–2.69 Å, 2 Ga at 2.80 Å
Volume 128.6 Å³ per formula unit, formation energy -0.414 eV/atom

---

CaAl2Si4O12
Space group C2/c (No. 15), 76 atoms in the conventional cell
Cell: a = 5.196 Å, b = 8.554 Å, c = 18.536 Å, β = 93.71 °
Ca ×4 at 0.5000 0.3033 0.2500; neighbours 6 O at 2.34–2.60 Å
Al ×8 at 0.7603 0.9218 0.0057; neighbours 6 O at 1.86–2.02 Å
Si ×8 at 0.5641 0.6594 0.1255; neighbours 5 O at 1.64–1.85 Å
Si ×8 at 0.4319 0.0184 0.3567; neighbours 4 O at 1.59–1.64 Å
O ×8 at 0.9743 0.9871 0.4290; neighbours 1 Si at 1.79 Å, 2 Al at 1.86–2.02 Å
O ×8 at 0.2020 0.1399 0.3286; neighbours 2 Si at 1.64–1.68 Å, 1 Ca at 2.60 Å
O ×8 at 0.3106 0.0846 0.1793; neighbours 2 Si at 1.63–1.70 Å, 1 Ca at 2.45 Å
O ×8 at 0.6235 0.7469 0.0498; neighbours 1 Si at 1.64 Å, 2 Al at 1.87–1.89 Å
O ×8 at 0.4679 0.0457 0.4418; neighbours 1 Si at 1.59 Å, 2 Al at 1.89–1.90 Å
O ×8 at 0.6319 0.8460 0.1730; neighbours 2 Si at 1.60–1.85 Å, 1 Ca at 2.34 Å
Volume 205.5 Å³ per formula unit, formation energy -3.194 eV/atom

---

CsMg14LaO16
Space group Pm (No. 6), 32 atoms in the conventional cell
Cell: a = 8.285 Å, b = 4.079 Å, c = 11.169 Å, β = 95.37 °
Cs ×1 at 0.4290 0.0000 0.9313; neighbours 10 O at 2.76–3.98 Å
La ×1 at 0.9722 0.0000 0.9483; neighbours 5 O at 2.23–2.85 Å
Mg ×1 at 0.0092 0.0000 0.4923; neighbours 6 O at 2.01–2.32 Å
Mg ×1 at 0.5071 0.0000 0.4803; neighbours 6 O at 1.98–2.20 Å
Mg ×1 at 0.2280 0.5000 0.0947; neighbours 5 O at 1.91–2.18 Å
Mg ×1 at 0.6863 0.5000 0.1064; neighbours 4 O at 1.87–2.16 Å
Mg ×1 at 0.2591 0.5000 0.4860; neighbours 6 O at 2.04–2.20 Å
Mg ×1 at 0.7590 0.5000 0.4868; neighbours 6 O at 2.04–2.30 Å
Mg ×1 at 0.0424 0.5000 0.7065; neighbours 6 O at 2.04–2.38 Å
Mg ×1 at 0.5317 0.5000 0.6700; neighbours 5 O at 2.04–2.07 Å
Mg ×1 at 0.9886 0.5000 0.3117; neighbours 5 O at 2.02–2.07 Å
Mg ×1 at 0.4791 0.5000 0.2829; neighbours 6 O at 2.05–2.27 Å
Mg ×1 at 0.2823 0.0000 0.6689; neighbours 5 O at 2.00–2.13 Å
Mg ×1 at 0.7775 0.0000 0.6703; neighbours 5 O at 2.00–2.11 Å
Mg ×1 at 0.2280 0.0000 0.2815; neighbours 6 O at 2.04–2.31 Å
Mg ×1 at 0.7375 0.0000 0.2871; neighbours 6 O at 2.03–2.41 Å
O ×1 at 0.0325 0.0000 0.7013; neighbours 5 Mg at 2.04–2.32 Å, 1 La at 2.85 Å, 1 Cs at 3.98 Å
O ×1 at 0.5332 0.0000 0.6780; neighbours 5 Mg at 2.03–2.20 Å, 1 Cs at 3.03 Å
It would be great to be able to block certain email addresses from being able to send you emails. Not just a filter to go to “spam” but being able to actually block the sender totally

Noranoo commented
Please....a BOUNCE BUTTON. I upgraded to plus but cannot make head nor tail of Sieve instructions. I need to block certain people...they are now blacklisted, so will go into spam, but seeing as I have to delete spam folder, I will know that they are still trying to hound me.
This has been asked for many, many times and over a long period of time.Please....tell me why this is not a feature?
Anonymous commented
Should be able to select individual emails and just click "bounce"
pnobulls commented has this feature, where people can type a address and decide what to do with it.
Caleb Patterson commented
That way it can clean out my SH*T in my inbox.
Anonymous commented
This is a very important feature any email account should have implemented. I can't keep my premium account if this feature will not be added in the future. Protonmail is a great service and I have recommended it to all my friends.
Anonymous commented
Have a feature to block spam (i.e. return error message to sender as if address doesn't even exist), as opposed to blacklisting it to spam folder.
Anonymous commented
I have been receiving email scam/bitcoin threats to custom business email. \is it possible to block selected email addresses
Ian commented
Amen, amen!! Sending unwanted email into the spam folder is NOT good enough!
Ian commented
When are you going to provide an actual block function? That is, when are you going to provide the means to actually block (stop all email) from even entering one's account. Not even make it into the spam folder, but make it bounce back to the address it was sent from?
There are nasty people in this world & I'm related to at least one & I don't want any of their email being able to get anywhere near my account!
pnobulls commented
a current easy fix for this is just send the e-mail you want blocked to spam, that is what I do. A better fix would be to have a way to just delete e-mail you don't want, meaning directly get rid or meaning just delete and by pass the trash. Proton could do this by add a future in the filters, to where people can move to delete instead of spam.
pnobulls commented
that would be nice, great idea,
Anonymous commented
i have protonmail a view days now and want to block a emailadres he is bothering me with stopid mails. Can i block this? and how, i put it now in the spambox...
Anonymous commented
You need to add this feature immediately.
Anonymous commented
@boris how do I enable that script? sorry I'm not too technical :) But I need to block certian addresses....they're so annoying lol
pnobulls commented
I had a hard time E-mail some people, that I really need to, It makes me wonder if some E-mail Clients, have this feature, included already!
No need for that commented
I definitely agree a block sender button is desperately needed. I am having issues with some a-hole bothering me.
Boris commented
This little sieve script will do the job.
All emails in the blacklist will be ignored.#discard email if the sender is in the black list
require ["extlists"];
if header :list "from" ":incomingdefaults:spam"{discard;} -
david commented
Please add option to block an email address, to stop unwanted emails getting through. fed up of spam, Protonmail needs to do more and I am a user but its wearing thin.
[simulation data, not part of this article]
<<<
# Crystal structures (computed, from a machine-learned potential, ±0.05 eV/atom)

### Mg2Ga
Space group P-6m2 (No. 187), 6 atoms in the conventional cell
Cell: a = 3.160 Å, c = 14.204 Å
Mg ×1 at 0.3333 0.6667 0.5000; neighbours 12 Mg at 3.16 Å
Mg ×2 at 0.0000 0.0000 0.6823; neighbours 3 Ga at 2.90 Å, 9 Mg at 3.16 Å
Mg ×1 at 0.0000 0.0000 0.0000; neighbours 6 Ga at 2.90 Å, 6 Mg at 3.16 Å
Ga ×2 at 0.3333 0.6667 0.8414; neighbours 6 Mg at 2.90 Å
Volume 61.4 Å³ per formula unit, formation energy -0.050 eV/atom

### Mg2Ga
Space group P-62c (No. 190), 18 atoms in the conventional cell
Cell: a = 7.764 Å, c = 6.843 Å
Mg ×6 at 0.0220 0.6291 0.2500; neighbours 5 Ga at 2.95–3.00 Å, 8 Mg at 3.08–3.43 Å
Mg ×6 at 0.2799 0.0000 0.5000; neighbours 4 Ga at 2.77–2.83 Å, 8 Mg at 3.08–3.42 Å
Ga ×4 at 0.6667 0.3333 0.0342; neighbours 9 Mg at 2.83–3.00 Å, 1 Ga at 2.95 Å
Ga ×2 at 0.0000 0.0000 0.2500; neighbours 9 Mg at 2.77–2.97 Å
Volume 59.5 Å³ per formula unit, formation energy -0.149 eV/atom

### Mg3Ga
Space group Fm-3m (No. 225), 16 atoms in the conventional cell
Cell: a = 6.875 Å
Mg ×4 at 0.0000 0.5000 0.5000; neighbours 8 Mg at 2.98 Å
Mg ×8 at 0.2500 0.2500 0.2500; neighbours 10 Mg at 2.98–3.44 Å, 4 Ga at 2.98 Å
Ga ×4 at 0.5000 0.0000 0.0000; neighbours 8 Mg at 2.98 Å
Volume 81.2 Å³ per formula unit, formation energy -0.027 eV/atom

### MgGa5
Space group Cm (No. 8), 12 atoms in the conventional cell
Cell: a = 10.842 Å, b = 3.202 Å, c = 6.713 Å, β = 108.62 °
Mg ×2 at 0.6141 0.0000 0.7274; neighbours 10 Ga at 2.91–3.01 Å, 2 Mg at 3.20 Å
Ga ×2 at 0.9962 0.0000 0.9958; neighbours 8 Ga at 2.83–3.00 Å, 2 Mg at 2.99 Å
Ga ×2 at 0.8330 0.5000 0.6627; neighbours 7 Ga at 2.86–3.00 Å, 3 Mg at 2.94–3.01 Å
Ga ×2 at 0.9461 0.0000 0.3850; neighbours 8 Ga at 2.80–3.00 Å, 2 Mg at 2.91 Å
Ga ×2 at 0.6642 0.0000 0.3261; neighbours 9 Ga at 2.87–2.98 Å, 1 Mg at 2.91 Å
Ga ×2 at 0.7804 0.5000 0.0696; neighbours 8 Ga at 2.80–3.00 Å, 2 Mg at 2.91 Å
Volume 110.4 Å³ per formula unit, formation energy -0.013 eV/atom

### Mg2Ga
Space group I4/mmm (No. 139), 6 atoms in the conventional cell
Cell: a = 3.090 Å, c = 12.642 Å
Mg ×4 at 0.5000 0.5000 0.3437; neighbours 4 Ga at 2.95 Å, 8 Mg at 3.09–3.22 Å
Ga ×2 at 0.0000 0.0000 0.5000; neighbours 8 Mg at 2.95 Å
Volume 60.4 Å³ per formula unit, formation energy -0.081 eV/atom

### MgGa
Space group Cm (No. 8), 12 atoms in the conventional cell
Cell: a = 10.422 Å, b = 3.129 Å, c = 7.517 Å, β = 109.13 °
Mg ×2 at 0.4693 0.5000 0.9807; neighbours 6 Ga at 2.90–3.13 Å, 7 Mg at 3.13–3.32 Å
Mg ×2 at 0.1397 0.5000 0.7397; neighbours 7 Ga at 2.85–3.17 Å, 6 Mg at 3.13–3.32 Å
Mg ×2 at 0.1625 0.5000 0.3352; neighbours 7 Ga at 2.86–2.94 Å, 5 Mg at 3.13–3.18 Å
Ga ×2 at 0.3511 0.0000 0.6417; neighbours 7 Mg at 2.85–2.98 Å, 2 Ga at 2.90 Å
Ga ×2 at 0.4475 0.5000 0.3865; neighbours 6 Mg at 2.86–3.17 Å, 4 Ga at 2.90 Å
Ga ×2 at 0.2639 0.0000 0.0828; neighbours 2 Ga at 2.91 Å, 7 Mg at 2.91–2.95 Å
Volume 38.6 Å³ per formula unit, formation energy -0.095 eV/atom

### MgGa2
Space group Cmcm (No. 63), 12 atoms in the conventional cell
Cell: a = 3.230 Å, b = 14.809 Å, c = 4.695 Å
Mg ×4 at 0.5000 0.8946 0.7500; neighbours 10 Ga at 2.93–2.97 Å, 2 Mg at 3.23 Å
Ga ×4 at 0.5000 0.5604 0.7500; neighbours 6 Mg at 2.93 Å, 4 Ga at 2.94 Å
Ga ×4 at 0.0000 0.7262 0.7500; neighbours 6 Ga at 2.94 Å, 4 Mg at 2.95–2.97 Å
Volume 56.2 Å³ per formula unit, formation energy -0.065 eV/atom

### MgGa2
Space group Fddd (No. 70), 24 atoms in the conventional cell, origin choice 2
>>>
Anonymous commented
Essential feature!!
People are trying to actively blackmail me, if I can't block them they will get what they want. -
Anonymous commented
Button to Automatically, Instantly/Permanently Block/Delete E-Mail Sent From Specific Senders And/Or Domains. So, with One Click All E-Mail Sent to any Proton E-Mail Account From Specific Senders And/Or Domains can be Instantly, Permanently Blocked/Deleted without having to Sieve/Filter/Blacklist it.
And/Or Being Able to Instantly/Permanently Block and Delete
E-Mail Sent From Senders/Domains By Entering Specific Words/Phrases. So, if an E-Mail Sent to a Proton E-Mail
Account contains a Word/Name which is associated with a
Specific Sender or Domain, it can be be instantly Permanently Blocked and Deleted. For example if an E-Mail Sent To a Proton Account contains the Phrase, "Extend Warrantee" or "Refinance" this E-Mail would be instantly Blocked and Deleted.